
Pasted in at this point: a data listing
/*
Polymorphs of LiPO3 (calculated, machine-learned potential, ±0.8 kcal/mol)

1) P2/c, 56.6 Å³ per formula unit, energy above the lowest 0.0 kcal/mol; a = 13.042 Å, b = 5.366 Å, c = 19.288 Å, β = 123.0 °
   Li: 4 O at 1.89–2.00 Å
   P: 4 O at 1.48–1.60 Å
   O: 1 to 2 P at 1.48–1.60 Å, 0 to 2 Li at 1.89–2.00 Å

2) P2_1/c, 58.2 Å³ per formula unit, energy above the lowest 0.5 kcal/mol; a = 5.317 Å, b = 16.891 Å, c = 8.741 Å, β = 117.2 °
   Li: 4 to 5 O at 1.90–2.48 Å
   P: 4 O at 1.48–1.60 Å
   O: 1 to 2 P at 1.48–1.60 Å, 0 to 3 Li at 1.90–2.48 Å

---

Polymorphs of LiPbBi3WClO8 (±2 kcal/mol)

1) P1, 236.1 Å³ per formula unit, relative energy 6.1 kcal/mol; a = 3.839 Å, b = 3.910 Å, c = 15.746 Å, α = 92.8 °, β = 90.6 °, γ = 90.0 °
   Li: 4 O at 1.92–1.98 Å
   Bi: 4 O at 2.15–2.88 Å, 0 to 4 Cl at 3.31–3.37 Å
   Pb: 8 O at 2.37–3.06 Å
   W: 6 O at 1.77–2.13 Å
   Cl: 7 Bi at 3.31–3.37 Å
   O: 0 to 2 W at 1.77–2.13 Å, 0 to 3 Bi at 2.15–2.88 Å, 0 to 4 Pb at 2.37–3.06 Å, 0 to 2 Li at 1.92–1.98 Å

2) P1, 250.2 Å³ per formula unit, relative energy 26.3 kcal/mol; a = 3.898 Å, b = 3.918 Å, c = 16.382 Å, α = 89.4 °, β = 89.7 °, γ = 89.4 °
   Li: 2 Cl at 2.34 Å
   Bi: 4 to 7 O at 2.13–2.89 Å
   Pb: 7 O at 2.41–2.90 Å
   W: 6 O at 1.80–2.07 Å
   Cl: 2 Li at 2.34 Å
   O: 0 to 2 W at 1.80–2.07 Å, 0 to 4 Bi at 2.13–2.89 Å, 0 to 3 Pb at 2.41–2.90 Å

3) Cm, 226.2 Å³ per formula unit, relative energy 0.0 kcal/mol; a = 5.587 Å, b = 5.543 Å, c = 14.613 Å, β = 91.6 °
   Li: 4 O at 1.97 Å
   Bi: 4 to 5 O at 2.14–2.72 Å, 0 to 4 Cl at 3.26–3.37 Å
   Pb: 7 O at 2.37–3.06 Å
   W: 6 O at 1.78–2.01 Å
   Cl: 6 Bi at 3.26–3.37 Å
   O: 0 to 2 W at 1.78–2.01 Å, 0 to 4 Bi at 2.14–2.72 Å, 0 to 2 Li at 1.97 Å, 0 to 3 Pb at 2.37–3.06 Å

---

Polymorphs of LiPbFeO3 (±0.9 kcal/mol)

A) R3m, 69.7 Å³ per formula unit, energy above the lowest 21.5 kcal/mol
   Li: 3 O at 1.90 Å
   Fe: 6 O at 2.05–2.08 Å
   Pb: 9 O at 2.29–2.95 Å
   O: 1 Li at 1.90 Å, 2 Fe at 2.05–2.08 Å, 3 Pb at 2.29–2.95 Å
B) Cm, 72.6 Å³ per formula unit, energy above the lowest 0.0 kcal/mol
   Li: 5 O at 1.98–2.18 Å
   Fe: 5 O at 1.92–2.02 Å
   Pb: 7 O at 2.36–3.04 Å
   O: 2 Fe at 1.93–1.97 Å, 2 Li at 2.04 Å, 1 Pb at 2.55 Å
   O: 1 Fe at 1.92 Å, 1 Li at 2.08 Å, 4 Pb at 2.36–3.04 Å
   O: 2 Li at 1.98–2.18 Å, 2 Fe at 2.02 Å, 2 Pb at 2.40–2.99 Å

---

Polymorphs of LiPbRuO3

a) Cm, 74.3 Å³ per formula unit, energy above the lowest 0.0 kcal/mol
   Li: 5 O at 1.95–2.35 Å
   Ru: 5 O at 1.93–2.09 Å
   Pb: 5 O at 2.34–2.91 Å
   O: 2 Ru at 1.93 Å, 2 Li at 2.03–2.35 Å, 2 Pb at 2.83–2.91 Å
   O: 2 Ru at 1.96–2.09 Å, 2 Li at 2.01 Å, 1 Pb at 2.79 Å
   O: 1 Li at 1.95 Å, 1 Ru at 2.05 Å, 2 Pb at 2.34 Å

b) R3m, 70.9 Å³ per formula unit, energy above the lowest 9.0 kcal/mol
   Li: 3 O at 1.92 Å
   Ru: 6 O at 2.08 Å
   Pb: 9 O at 2.30–2.95 Å
   O: 1 Li at 1.92 Å, 2 Ru at 2.08 Å, 3 Pb at 2.30–2.95 Å

-----

Crystal structures of PrAlO3 (computed, machine-learned potential, ±0.8 kcal/mol)

A) Pm-3m, 51.9 Å³ per formula unit, relative energy 1.3 kcal/mol
   Pr: 12 O at 2.64 Å
   Al: 6 O at 1.87 Å
   O: 2 Al at 1.87 Å, 4 Pr at 2.64 Å

B) R-3c, 52.4 Å³ per formula unit, relative energy 0.0 kcal/mol
   Pr: 12 O at 2.42–2.89 Å
   Al: 6 O at 1.89 Å
   O: 2 Al at 1.89 Å, 4 Pr at 2.42–2.89 Å

Crystal structures of PrAsO4 (±0.9 kcal/mol)

1) I4_1/a, 75.6 Å³ per formula unit, relative energy 0.0 kcal/mol; a = 5.107 Å, c = 11.586 Å; origin choice 2
   Pr (0.500, 0.750, 0.125): 8 O at 2.45–2.48 Å
   As (0.000, 0.250, 0.125): 4 O at 1.69 Å
*/
7年前 405次浏览 澳洲市场营销代写ASSIGNMENT:高度结构化已关闭评论

高度结构化的综合早期干预儿童节目的ASDs,如由Lovaas在加利福尼亚大学的洛杉矶年轻的自闭症项目,很大程度上依赖于离散试验训练(DTT)的方法,但这仅仅是一个在许多技术领域使用ABA。DTT的方法是有用的在建立教学的基础技能,如注意,准备合规、模仿、学习和歧视,以及各种各样的其他技能。然而,DTT已经因为问题与学习行为泛化到自然环境中,由于自发使用高度结构化的教学环境不是自然的成年子女互动代表批评。传统的ABA技术已被修改,以解决这些问题。自然行为干预,如附带教学和自然语言范式/关键反应训练,可以提高概括的技能。 功能性行为分析,或功能评价,是基于行为的有害行为治疗的一个重要方面。大多数问题行为服务于某种类型的自适应功能,并增强其后果,如实现(1)成人注意,(2)所需的对象,活动或感觉,或(3)逃离不希望的情况或需求。功能评估是一个严谨的,经验为基础的方法收集信息,可以用来最大限度地提高行为支持干预的有效性和效率。它包括制定一个明确的描述问题行为(包括频率和强度);确定的前因、后果,以及其他环境因素的影响,保持行为;发展假设指定行为的激励功能;收集直接的观测数据对假设进行检验。功能分析也很有用,在确定来路和后果,与频率增加的理想行为,使他们可以用来唤起新的适应行为。


Pasted in at this point: simulation data
____________
Crystal structures (computed, ±0.05 eV per atom)

### Na4Cr2C4SO16
Space group Fddd (No. 70), 216 atoms in the conventional cell, origin choice 2
Cell: a = 13.456 Å, b = 13.541 Å, c = 13.926 Å
Na ×16 at 0.6250 0.9157 0.1250; neighbours 6 O at 2.31–2.46 Å
Na ×16 at 0.4153 0.1250 0.1250; neighbours 6 O at 2.30–2.49 Å
Cr ×16 at 0.7500 0.7500 0.0000; neighbours 6 O at 1.97 Å
C ×32 at 0.4645 0.9635 0.2896; neighbours 3 O at 1.27–1.29 Å
S ×8 at 0.8750 0.8750 0.3750; neighbours 4 O at 1.48 Å
O ×32 at 0.4802 0.8932 0.2301; neighbours 1 C at 1.28 Å, 1 Cr at 1.98 Å, 1 Na at 2.46 Å
O ×32 at 0.8109 0.9388 0.3152; neighbours 1 S at 1.48 Å, 2 Na at 2.30 Å
O ×32 at 0.5212 0.9751 0.3621; neighbours 1 C at 1.27 Å, 1 Cr at 1.97 Å, 1 Na at 2.37 Å
O ×32 at 0.6431 0.7751 0.2261; neighbours 1 C at 1.29 Å, 1 Cr at 1.98 Å, 2 Na at 2.38–2.49 Å
Volume 317.2 Å³ per formula unit, formation energy -50.66 eV per formula unit

---

### NaH5CO4
Space group P2_1 (No. 4), 22 atoms in the conventional cell
Cell: a = 7.625 Å, b = 3.600 Å, c = 8.049 Å, β = 111.39 °
Na ×2 at 0.3117 0.3145 0.3451; neighbours 6 O at 2.34–2.41 Å
H ×2 at 0.1713 0.8951 0.5328; neighbours 1 O at 0.98 Å
H ×2 at 0.0002 0.7870 0.3636; neighbours 1 O at 0.97 Å
H ×2 at 0.1859 0.2334 0.9375; neighbours 1 O at 0.98 Å
H ×2 at 0.0528 0.4925 0.9942; neighbours 1 O at 0.97 Å
H ×2 at 0.4650 0.4688 0.8939; neighbours 1 C at 1.10 Å
C ×2 at 0.3999 0.3109 0.7691; neighbours 1 H at 1.10 Å, 2 O at 1.25 Å
O ×2 at 0.4808 0.3175 0.6594; neighbours 1 C at 1.25 Å, 3 Na at 2.38–2.41 Å
O ×2 at 0.2504 0.1367 0.7517; neighbours 1 C at 1.26 Å
O ×2 at 0.1456 0.2944 0.0367; neighbours 2 H at 0.97 Å, 1 Na at 2.34 Å
O ×2 at 0.1359 0.8147 0.4091; neighbours 2 H at 0.97 Å, 2 Na at 2.41 Å
Volume 102.9 Å³ per formula unit, formation energy -13.84 eV per formula unit

---

### MoTe2
Space group P2_1/m (No. 11), 12 atoms in the conventional cell
Cell: a = 6.323 Å, b = 3.437 Å, c = 13.936 Å, β = 94.50 °
Te ×2 at 0.4100 0.2500 0.8947; neighbours 3 Mo at 2.79–2.81 Å
Te ×2 at 0.8992 0.7500 0.8521; neighbours 3 Mo at 2.69 Å
Te ×2 at 0.4460 0.7500 0.6475; neighbours 3 Mo at 2.69 Å
Te ×2 at 0.9473 0.2500 0.6055; neighbours 3 Mo at 2.79–2.82 Å
Mo ×2 at 0.8162 0.2500 0.9931; neighbours 6 Te at 2.69–2.81 Å, 4 Mo at 2.89–3.44 Å
Mo ×2 at 0.6814 0.7500 0.4938; neighbours 6 Te at 2.69–2.82 Å, 4 Mo at 2.88–3.44 Å
Volume 75.5 Å³ per formula unit, formation energy -0.96 eV per formula unit

---

### Al2O3
Space group P1 (No. 1), 100 atoms in the conventional cell
Cell: a = 9.730 Å, b = 10.136 Å, c = 10.713 Å, α = 86.60 °, β = 89.43 °, γ = 89.23 °
Al: neighbours 4 to 6 O at 1.70–2.22 Å
O: neighbours 2 to 4 Al at 1.70–2.22 Å
Volume 52.7 Å³ per formula unit, formation energy -16.32 eV per formula unit

---

### CsSmW2O8
Space group C2/c (No. 15), 48 atoms in the conventional cell
Cell: a = 10.731 Å, b = 10.664 Å, c = 7.611 Å, β = 130.17 °
Cs ×4 at 0.0000 0.1958 0.2500; neighbours 14 O at 2.94–3.90 Å
Sm ×4 at 0.0000 0.7716 0.2500; neighbours 8 O at 2.34–2.71 Å
W ×8 at 0.8083 0.5035 0.2717; neighbours 6 O at 1.77–2.30 Å
O ×8 at 0.8157 0.4331 0.0675; neighbours 2 W at 1.77–2.30 Å, 2 Cs at 2.94 Å
O ×8 at 0.2697 0.6577 0.3649; neighbours 1 W at 1.83 Å, 2 Sm at 2.43–2.71 Å, 2 Cs at 3.13–3.90 Å
O ×8 at 0.0241 0.6060 0.4718; neighbours 2 W at 1.97–2.08 Å, 1 Sm at 2.34 Å, 1 Cs at 3.12 Å
O ×8 at 0.6334 0.4247 0.1994; neighbours 1 W at 1.79 Å, 1 Sm at 2.36 Å, 2 Cs at 3.01–3.36 Å
Volume 166.4 Å³ per formula unit, formation energy -32.52 eV per formula unit

---
____________
The piece goes on here.
Highly structured comprehensive early intervention programs for children with ASDs, such as the Young Autism Project developed by Lovaas at the University of California Los Angeles, rely heavily on discrete trial training (DTT) methodology, but this is only one of many techniques used within the realm of ABA. DTT methods are useful in establishing learning readiness by teaching foundation skills such as attention, compliance, imitation, and discrimination learning, as well as a variety of other skills. However, DTT has been criticized because of problems with generalization of learned behaviors to spontaneous use in natural environments and because the highly structured teaching environment is not representative of natural adult-child interactions. Traditional ABA techniques have been modified to address these issues. Naturalistic behavioral interventions, such as incidental teaching and natural language paradigm/pivotal response training, may enhance generalization of skills.
Functional behavior analysis, or functional assessment, is an important aspect of behaviorally based treatment of unwanted behaviors. Most problem behaviors serve an adaptive function of some type and are reinforced by their consequences, such as attainment of (1) adult attention, (2) a desired object, activity, or sensation, or (3) escape from an undesired situation or demand. Functional assessment is a rigorous, empirically based method of gathering information that can be used to maximize the effectiveness and efficiency of behavioral support interventions. It includes formulating a clear description of the problem behavior (including frequency and intensity); identifying the antecedents, consequences, and other environmental factors that maintain the behavior; developing hypotheses that specify the motivating function of the behavior; and collecting direct observational data to test the hypothesis. Functional analysis also is useful in identifying antecedents and consequences that are associated with increased frequency of desirable behaviors so that they can be used to evoke new adaptive behaviors.

